Table Of Contents

Chapter 2 Banaecia

How many weeks has it been, since Banaecia went without her tool set? Was is about a week, or was it longer she did not know. What she knew was that she wanted to make a small wooden toy for her neighborhood boyfriend. She could barely fit over the work table. But she was determined to be able to see the activity through. Every night, she had to hide her block of wood and her tool set. She wondered if her father knew what she was doing, and that was why she could not find it every so often during the week. Her never really wanted her to craft anything, instead wanting her to take over the family business. He worked as a “magic” dealer, and there was no magic for that lifestyle to her.

She exited the cottage, that resided in the sands of grey. The trees few tress that were still left were deader than dead, wilting in the cold wind. Walking to go the tool shop, she could here the worlds echo’s and groans from the spirits now transitioned over to the other side between life and death. Her father's narrative was always like this: If we can't carry on the business, we will have to live in skull-city.

The shop was filled with your regular customers, each one coming in various shapes and sizes. One was a tall lanky skeleton, the other was a short and stocky skeleton. And others with a certain curvature gave someone a sense of a violin. Slightly thinner in the middle, larger in the top and bottom. Banaecia walked over to the counter, and then greeted the cashier. “I’ll take another chisel.” she said. Purchased it, and then exited the shop.

A few minutes later, Banaecia was once again sitting at the desk. She had her wooden chisel out hammering away at a dead block of wood. The thoughts of her father finding out about her craft was on her mind that moment. Earlier in the week, she had knocked down a tree by accident. Banaecia was surprised she wasn’t haunted by the spirit of the tree, the revenant snatching her away in her dreams. Baenacia carefully put the thought out of her mind. After a while of carving, the wood had begun to take on some form of shape. It was bangle, large enough to around the wrist. He'd probably still have to crack his finger bones in order to get it completely on.

She then took another hour to finish what she wanted to do. Walking outside, it had become late. Late enough for her father to be home.

When she was outside, she met up with her boyfriend -- the only other skele-boy in town, then exchanged a few words before getting to the point she wanting to make. “Hey Yunacio, what do you say we get married and leave this town. I’ve heard great things about skull-city in the north.” But he simply shrugged her off, though he happily took the gift. Banaecia wasn’t sure what to think, had she spent all week trying to avoid the fury of her fathers birch, all to waste on a boy that would toss it into his fireplace? “Fine, but don’t expect me to make you anything else.”

She then walked back home.

(simulation data from elsewhere)
~~~
**Effects of one substituent (calculated, isolated molecules, 298.15 K, ±0.02 eV)**

Bond dissociation enthalpy

| substituent | molecule | product | bond dissociation enthalpy (eV) |
| --- | --- | --- | --- |
| tert-butyl | CCC(C)C(C)(C)C | [CH3] + [CH2]C(C)C(C)(C)C | 3.801 |
| allyl | C=CCC(C)CC | [CH2]C(C)CC=C + [CH3] | 3.866 |
| formyl | CCC(C)C=O | [CH3] + [CH2]C(C)C=O | 3.881 |
| amino | CCC(C)N | [CH3] + [CH2]C(C)N | 3.901 |
| vinyl | C=CC(C)CC | [CH2]C(C)C=C + [CH3] | 3.901 |
| 4-nitrophenyl | CCC(C)c1ccc([N+](=O)[O-])cc1 | [CH3] + [CH2]C(C)c1ccc([N+](=O)[O-])cc1 | 3.907 |
| 2-furyl | CCC(C)c1ccco1 | [CH3] + [CH2]C(C)c1ccco1 | 3.947 |
| nitro | CCC(C)[N+](=O)[O-] | [CH3] + [CH2]C(C)[N+](=O)[O-] | 3.975 |

| substituent | molecule | product | bond dissociation enthalpy (eV) |
| --- | --- | --- | --- |
| amino | NC(CCl)CC=O | N[CH]CCl + [CH2]C=O | 3.224 |
| formyl | O=CCC(C=O)CCl | [CH2]C=O + O=C[CH]CCl | 3.263 |
| cyano | N#CC(CCl)CC=O | N#C[CH]CCl + [CH2]C=O | 3.281 |
| nitro | O=CCC(CCl)[N+](=O)[O-] | [CH2]C=O + O=[N+]([O-])[CH]CCl | 3.540 |
| propargyl | C#CCC(CCl)CC=O | C#CC[CH]CCl + [CH2]C=O | 3.580 |
| H | O=CCCCCl | [CH2]C=O + [CH2]CCl | 3.614 |

Proton affinity

| substituent | molecule | product | proton affinity (eV) |
| --- | --- | --- | --- |
| 4-nitrophenyl | O=[N+]([O-])c1ccc(CSSCc2cccs2)cc1 | O=[N+]([O-])c1ccc(CS[SH+]Cc2cccs2)cc1 | 8.418 |
| hydroxymethyl | OCCSSCc1cccs1 | OCCS[SH+]Cc1cccs1 | 8.433 |
| H | CSSCc1cccs1 | CS[SH+]Cc1cccs1 | 8.468 |
| formyl | O=CCSSCc1cccs1 | O=CCS[SH+]Cc1cccs1 | 8.575 |
| isopropyl | CC(C)CSSCc1cccs1 | CC(C)CS[SH+]Cc1cccs1 | 8.599 |
| phenoxy | c1ccc(OCSSCc2cccs2)cc1 | c1ccc(OCS[SH+]Cc2cccs2)cc1 | 8.608 |
| trimethylsilyl | C[Si](C)(C)CSSCc1cccs1 | C[Si](C)(C)CS[SH+]Cc1cccs1 | 8.683 |
| 4-methoxyphenyl | COc1ccc(CSSCc2cccs2)cc1 | COc1ccc(CS[SH+]Cc2cccs2)cc1 | 8.781 |
~~~

As she got to the door, the room glowed with the glow of dead soul lamps. She opened the door, and then found ....

“Banaecia, where have you been tonight. I wanted to ask you about the family business. Your not going off with Yunacio are you? I want to know what is really going on, what is that tool set on the table doing here. I thought my tossing that thing about, would have pounded that message into your skull..” father said.

It was later in the evening when Banaecia got up, saw that her father was sleeping -- she took the opportunity and pounced. Nothingness, silence, un-death. The undying flower wilted into the world of ash.

She tried to be quiet about it. But Tanucio would not shut up. “You seriously were not trying to kill me were you? Wait a minute, wait. Wait. No.” But it was to late. She had already took the knife, cut off the tiny little bit of cartilage from his nose.

Then took off his head. But he was still alive, these creature cannot die ever. “How dare you, now I’m going to have to stay with you for an eternity. Now carry my skull with you wherever your going.”

“Give me a break, what are you going to do if I leave you behind?” Banaecia said.

Banaecia walked outside, and found Grim’s guard waiting outside of the villages gate. “Why hello there Banaecia, we meet again. Where is your father Tanucio?” the grim reaper said. Then took out his scythe. “I have a proposal for you, my darling.” Banaecia did not like the sound of his non-voice, which sounded like nothing like death, his voice was something else ... it was that silence not quite silence. “Guards, grab a hold of the prisoner.”

The guards took out a block, and placed her skeleton neck on it.

“You have a choice, Banaecia” He slammed his scythe down upon the chard dirt of the world of wilting dead trees, that cried during the night if only they had a voice to cry with. “Work form me, gain untold riches. Refuse, and never move again.” It was at this moment, that she knew what to do.

She loved the son of Grim, like a new father.

It was a month later, that she became a guard. She was awarded with the class of top torturer. She could find ways to get information out of even the must sewn mouthed skeletons. Because even death could not always keep their secrets. But there was one person, still in the world of the living. She wanted to find him, get a reward from Grim's son.

Grim had a plan of his own. Who was already climbing into his coffin, and sang himself a tune. Could you spare a peace of brownie for the skeleton man. Who returns to the living world. I have no thrown, and I rely on you. I need my brownies, he thought.

Not in your shins.